Exercise:
Count the lines further on that hold "mol".

Given:
<<<
Relaxed crystal structures (calculated, ±0.9 kcal/mol per atom)

Nb4UO12
Space group I4/mmm (No. 139), 34 atoms in the conventional cell
Cell: a = 5.501 Å, c = 15.588 Å
U ×2 at 0.0000 0.0000 0.0000; neighbours 12 O at 2.52–2.75 Å
Nb ×8 at 0.0000 0.5000 0.8726; neighbours 6 O at 1.91–1.99 Å
O ×16 at 0.2347 0.2347 0.8886; neighbours 2 Nb at 1.96 Å, 1 U at 2.52 Å
O ×4 at 0.0000 0.5000 0.7500; neighbours 2 Nb at 1.91 Å
O ×4 at 0.0000 0.5000 0.5000; neighbours 2 Nb at 1.99 Å, 2 U at 2.75 Å
Volume 235.8 Å³ per formula unit, formation energy -1134 kcal/mol

---

NbUO5
Space group Pcca (No. 54), 28 atoms in the conventional cell
Cell: a = 7.421 Å, b = 4.090 Å, c = 12.844 Å
U ×4 at 0.2500 0.0000 0.9770; neighbours 7 O at 2.05–2.38 Å
Nb ×4 at 0.5000 0.9129 0.7500; neighbours 6 O at 1.76–2.33 Å
O ×8 at 0.9565 0.0149 0.9024; neighbours 1 Nb at 2.01 Å, 2 U at 2.18–2.38 Å
O ×4 at 0.7500 0.0000 0.2062; neighbours 2 Nb at 1.97 Å, 1 U at 2.35 Å
O ×4 at 0.5000 0.4832 0.7500; neighbours 2 Nb at 1.76–2.33 Å
O ×4 at 0.2500 0.5000 0.9741; neighbours 2 U at 2.05 Å
Volume 97.5 Å³ per formula unit, formation energy -514 kcal/mol

---

Nb6UO16
Space group P1 (No. 1), 23 atoms in the conventional cell
Cell: a = 6.456 Å, b = 6.761 Å, c = 9.258 Å, α = 103.69 °, β = 103.53 °, γ = 105.75 °
U ×1 at 0.0478 0.9929 0.0160; neighbours 6 O at 2.21–2.30 Å
Nb ×1 at 0.1247 0.3947 0.8725; neighbours 4 O at 1.85–2.05 Å
Nb ×1 at 0.1374 0.5371 0.5081; neighbours 6 O at 1.80–2.20 Å
Nb ×1 at 0.3824 0.9011 0.3698; neighbours 5 O at 1.71–2.07 Å
Nb ×1 at 0.6236 0.1198 0.7400; neighbours 4 O at 1.80–2.07 Å
Nb ×1 at 0.6260 0.3970 0.4018; neighbours 6 O at 1.83–2.27 Å
Nb ×1 at 0.8410 0.5351 0.1019; neighbours 6 O at 1.81–2.23 Å
O ×1 at 0.0887 0.6669 0.9869; neighbours 2 Nb at 2.00–2.23 Å, 1 U at 2.25 Å
O ×1 at 0.2033 0.1495 0.8642; neighbours 1 Nb at 1.85 Å, 1 U at 2.21 Å
O ×1 at 0.1954 0.4948 0.7073; neighbours 2 Nb at 1.90 Å
O ×1 at 0.3872 0.4724 0.4556; neighbours 2 Nb at 1.88–1.92 Å
O ×1 at 0.0934 0.6549 0.3051; neighbours 3 Nb at 1.98–2.20 Å
O ×1 at 0.3521 0.8755 0.5793; neighbours 3 Nb at 2.01–2.17 Å
O ×1 at 0.5742 0.7855 0.3267; neighbours 1 Nb at 1.71 Å
O ×1 at 0.3413 0.0851 0.2440; neighbours 2 Nb at 1.92–2.27 Å, 1 U at 2.30 Å
O ×1 at 0.7158 0.9364 0.8294; neighbours 1 Nb at 1.80 Å, 1 U at 2.29 Å
O ×1 at 0.6244 0.3566 0.8866; neighbours 2 Nb at 1.84–2.01 Å
O ×1 at 0.6044 0.1945 0.5337; neighbours 3 Nb at 2.04–2.07 Å
O ×1 at 0.8691 0.6345 0.5340; neighbours 2 Nb at 1.83–2.06 Å
O ×1 at 0.6339 0.4133 0.1973; neighbours 2 Nb at 1.88–1.93 Å
O ×1 at 0.8037 0.7921 0.1039; neighbours 1 Nb at 1.81 Å, 1 U at 2.23 Å
O ×1 at 0.0155 0.3206 0.0503; neighbours 2 Nb at 2.05–2.10 Å, 1 U at 2.24 Å
O ×1 at 0.9080 0.2895 0.3856; neighbours 2 Nb at 1.80–2.16 Å
Volume 358.1 Å³ per formula unit, formation energy -1416 kcal/mol

---

Nb3UO10
Space group Fddd (No. 70), 112 atoms in the conventional cell, origin choice 2
Cell: a = 7.396 Å, b = 12.803 Å, c = 15.831 Å
U ×8 at 0.8750 0.8750 0.8750; neighbours 8 O at 1.88–2.59 Å
Nb ×16 at 0.8750 0.8750 0.6148; neighbours 6 O at 1.82–2.24 Å
Nb ×8 at 0.8750 0.8750 0.3750; neighbours 6 O at 1.95–1.97 Å
O ×16 at 0.8750 0.1733 0.3750; neighbours 2 Nb at 1.96 Å, 1 U at 2.58 Å
O ×16 at 0.8750 0.8750 0.7565; neighbours 1 U at 1.88 Å, 1 Nb at 2.24 Å
O ×32 at 0.9278 0.0240 0.6279; neighbours 2 Nb at 1.95 Å, 1 U at 2.59 Å
O ×16 at 0.6250 0.6250 0.7496; neighbours 2 Nb at 1.82–1.97 Å
Volume 187.4 Å³ per formula unit, formation energy -969 kcal/mol

---

### Nb6U2O21
>>>

Solution:
5